[Data]
+++
# Crystal structures (computed, from a machine-learned potential, ±0.05 eV/atom)

### ErNi4Au
Space group F-43m (No. 216), 24 atoms in the conventional cell
Cell: a = 6.893 Å
Er ×4 at 0.2500 0.7500 0.7500
Ni ×16 at 0.1257 0.8743 0.1257
Au ×4 at 0.5000 0.0000 0.0000
Volume 81.9 Å³ per formula unit, formation energy -0.405 eV/atom
Same arrangement of atoms: SmDyFe4, NdHoAl4, ZrTiCr4, ErPdCu4

### ErAuPb
Space group F-43m (No. 216), 12 atoms in the conventional cell
Cell: a = 6.659 Å
Er ×4 at 0.5000 0.0000 0.0000
Pb ×4 at 0.0000 0.0000 0.0000
Au ×4 at 0.7500 0.2500 0.2500
Volume 73.8 Å³ per formula unit, formation energy -0.762 eV/atom
Same arrangement of atoms: TmAuSn, ThNiSn, HoAuSn, ZrCuB

### Er2PtAu
Space group Pmc2_1 (No. 26), 8 atoms in the conventional cell
Cell: a = 4.546 Å, b = 5.551 Å, c = 6.893 Å
Er ×2 at 0.0000 0.5972 0.6838
Er ×2 at 0.5000 0.8847 0.3190
Pt ×2 at 0.5000 0.3999 0.4579
Au ×2 at 0.0000 0.0925 0.5393
Volume 87.0 Å³ per formula unit, formation energy -1.068 eV/atom

### Er2RuAu
Space group Fm-3m (No. 225), 16 atoms in the conventional cell
Cell: a = 6.856 Å
Er ×8 at 0.2500 0.2500 0.7500
Ru ×4 at 0.0000 0.5000 0.5000
Au ×4 at 0.0000 0.0000 0.5000
Volume 80.6 Å³ per formula unit, formation energy -0.602 eV/atom
Same arrangement of atoms: Rh2NiGa, Er2PdPt, Lu2OsCu, Li2MgGe

### ErAu2Si2
Space group I4/mmm (No. 139), 10 atoms in the conventional cell
Cell: a = 4.198 Å, c = 10.101 Å
Er ×2 at 0.5000 0.5000 0.5000
Si ×4 at 0.5000 0.5000 0.1122
Au ×4 at 0.0000 0.5000 0.2500
Volume 89.0 Å³ per formula unit, formation energy -0.519 eV/atom
Same arrangement of atoms: ThAu2Ge2, CaZn2Ge2, SmAu2Si2, YbCu2Si2

### Er2Au2Sn
Space group P4_2/mnm (No. 136), 20 atoms in the conventional cell
Cell: a = 7.742 Å, c = 7.360 Å
Er ×4 at 0.6866 0.6866 0.0000
Er ×4 at 0.8449 0.1551 0.0000
Sn ×4 at 0.5000 0.0000 0.7500
Au ×8 at 0.6274 0.3726 0.7824
Volume 110.3 Å³ per formula unit, formation energy -0.880 eV/atom
Same arrangement of atoms: Y2Au2Sn, U2Pt2Sn, U2Pt2In, Tm2Au2Sn
+++

[Task]
One line further up contains "Fm-3m (No.". Quote it in full.

[Answer]
Space group Fm-3m (No. 225), 16 atoms in the conventional cell